'''
Heats of reaction, calculated (isolated molecules, 298.15 K, ±0.6 kcal/mol)

| reaction | type | ΔH (kcal/mol) |
| --- | --- | --- |
| CN=C(CC#N)CC=O + O = N#CCC(=O)CC=O + CN | reverse of the imine formation with methylamine | 2.1 |
'''

Copy the lines further up from the one with "---" on.

| --- | --- | --- |
| CN=C(CC#N)CC=O + O = N#CCC(=O)CC=O + CN | reverse of the imine formation with methylamine | 2.1 |

- Autodesk Maya 2021
- Autodesk Maya Tutorials

Autodesk Maya is a 3D animation, modelling, simulation, and rendering software that was originally developed in the late 90s. Maya isn’t just one program. Rather it is a composite of three individual programs Autodesk acquired over time. In 2005 Advanced Visualizer, Power Animator, and Alias Sketch were all combined. Autodesk Maya, commonly shortened to just Maya, is a 3D computer graphics application that runs on Windows, macOS and Linux, originally developed by Alias Systems Corporation (formerly Alias Wavefront) and currently owned and developed by Autodesk. It is used to create assets for interactive 3D. Autodesk Maya is a trial 3D modeling software download filed under 3d design and made available by Autodesk for Windows. The review for Autodesk Maya has not been completed yet, but it was tested by an editor here on a PC and a list of features has been compiled; see below.

Autodesk Maya 2021

Autodesk Maya Tutorials
This plugin provides a live link between Maya and Adobe ® After Effects ® allowing you to view a scene in both applications simultaneously, as well as perform changes in Maya and see them update in After Effects in real-time. Installation: This plug-in is available on Adobe Exchange. If you are unable to install this plugin via Adobe Exchange - you can install this plugin manually by downloading this plugin here on AREA and following the instructions below. Instructions for manual installation: Unzip com.autodeskmaya.livelink.zip and copy the com.autodeskmaya.livelink directory to: Win: C:Program Files (x86)Common FilesAdobeCEPextensions Mac: /Library/Application Support/Adobe/CEP/extensions *Note that administrator permissions are required to access these folders. Compatible elements include: Cameras (including Transforms, Focal Length / Aperture, Zoom) Spot, Point, and Ambient Lights (including Transforms, Intensity, Color, Cone) Groups (converted to Nulls) Locators (including Transforms) Planes (to adjust size, scale a 1x1 plane. Do not use Width / Height). Meshes (converted to Solids) And the data exported includes: Position Rotation Scale Intensity, Cone Angle, and Color (for lights) To set up a link Open both Maya and Adobe® After Effects® . In After Effects, go to Window > Extensions > Autodesk Maya Live Link. In Maya, go to File > Adobe® After Effects® Live Link. Click Link All to link all compatible scene elements to After Effects, or middle-drag specific elements from the Outliner into the Specific objects field and then click Link Specified. After Effects loads the Maya scene into its current composition. Further changes to the Maya scene will automatically update in After Effects unless the link is broken.